== Task ==
Copy the lines further on exactly.

== Data ==
____________
# Crystal structures of Sc3RhC4 (calculated, ±1.2 kcal/mol)

a) C2/m, 91.5 Å³ per formula unit, relative energy 0.0 kcal/mol; a = 5.588 Å, b = 12.202 Å, c = 5.588 Å, β = 106.1 °
   Sc (0.241, 0.000, 0.759): 8 C at 2.38–2.44 Å, 4 Rh at 2.78–2.82 Å, 10 Sc at 3.15–4.16 Å
   Sc (0.000, 0.812, 0.000): 6 C at 2.34–2.37 Å, 2 Rh at 2.93 Å, 10 Sc at 3.15–4.16 Å
   Sc (0.500, 0.809, 0.500): 6 C at 2.33–2.39 Å, 2 Rh at 2.79 Å, 10 Sc at 3.15–4.13 Å
   Rh (0.229, 0.500, 0.729): 4 C at 2.18 Å, 8 Sc at 2.78–2.93 Å, 1 Rh at 3.07 Å
   C (0.420, 0.628, 0.582): 1 C at 1.45 Å, 1 Rh at 2.18 Å, 5 Sc at 2.33–2.44 Å
   C (0.418, 0.871, 0.080): 1 C at 1.44 Å, 1 Rh at 2.19 Å, 5 Sc at 2.34–2.44 Å
b) Immm, 91.5 Å³ per formula unit, relative energy 0.4 kcal/mol; a = 3.364 Å, b = 4.469 Å, c = 12.177 Å
   Sc (0.000, 0.500, 0.500): 8 C at 2.41 Å, 4 Rh at 2.80 Å, 10 Sc at 3.21–4.14 Å
   Sc (0.500, 0.500, 0.810): 6 C at 2.33–2.38 Å, 2 Rh at 2.86 Å, 10 Sc at 3.16–4.14 Å
   Rh (0.000, 0.500, 0.000): 4 C at 2.18 Å, 8 Sc at 2.80–2.86 Å, 2 Rh at 3.36 Å
   C (0.000, 0.838, 0.871): 1 C at 1.45 Å, 1 Rh at 2.18 Å, 5 Sc at 2.33–2.41 Å
____________

== Answer ==
# Crystal structures of Sc3RhC4 (calculated, ±1.2 kcal/mol)

a) C2/m, 91.5 Å³ per formula unit, relative energy 0.0 kcal/mol; a = 5.588 Å, b = 12.202 Å, c = 5.588 Å, β = 106.1 °
   Sc (0.241, 0.000, 0.759): 8 C at 2.38–2.44 Å, 4 Rh at 2.78–2.82 Å, 10 Sc at 3.15–4.16 Å
   Sc (0.000, 0.812, 0.000): 6 C at 2.34–2.37 Å, 2 Rh at 2.93 Å, 10 Sc at 3.15–4.16 Å
   Sc (0.500, 0.809, 0.500): 6 C at 2.33–2.39 Å, 2 Rh at 2.79 Å, 10 Sc at 3.15–4.13 Å
   Rh (0.229, 0.500, 0.729): 4 C at 2.18 Å, 8 Sc at 2.78–2.93 Å, 1 Rh at 3.07 Å
   C (0.420, 0.628, 0.582): 1 C at 1.45 Å, 1 Rh at 2.18 Å, 5 Sc at 2.33–2.44 Å
   C (0.418, 0.871, 0.080): 1 C at 1.44 Å, 1 Rh at 2.19 Å, 5 Sc at 2.34–2.44 Å
b) Immm, 91.5 Å³ per formula unit, relative energy 0.4 kcal/mol; a = 3.364 Å, b = 4.469 Å, c = 12.177 Å
   Sc (0.000, 0.500, 0.500): 8 C at 2.41 Å, 4 Rh at 2.80 Å, 10 Sc at 3.21–4.14 Å
   Sc (0.500, 0.500, 0.810): 6 C at 2.33–2.38 Å, 2 Rh at 2.86 Å, 10 Sc at 3.16–4.14 Å
   Rh (0.000, 0.500, 0.000): 4 C at 2.18 Å, 8 Sc at 2.80–2.86 Å, 2 Rh at 3.36 Å
   C (0.000, 0.838, 0.871): 1 C at 1.45 Å, 1 Rh at 2.18 Å, 5 Sc at 2.33–2.41 Å